# Given
/*
Crystal structures (calculated, ±0.05 eV per atom)

Mg2Sn
Space group Cmcm (No. 63), 12 atoms in the conventional cell
Cell: a = 3.260 Å, b = 16.136 Å, c = 5.281 Å
Mg ×4 at 0.5000 0.8957 0.2500; neighbours 6 Sn at 3.15–3.17 Å, 6 Mg at 3.18–3.30 Å
Mg ×4 at 0.0000 0.7265 0.2500; neighbours 2 Sn at 3.10 Å, 10 Mg at 3.18–3.30 Å
Sn ×4 at 0.5000 0.5630 0.2500; neighbours 8 Mg at 3.10–3.17 Å, 4 Sn at 3.26–3.33 Å
Volume 69.5 Å³ per formula unit, formation energy -0.20 eV per formula unit

---

Mg3Sn
Space group Pmm2 (No. 25), 4 atoms in the conventional cell
Cell: a = 3.296 Å, b = 5.131 Å, c = 5.376 Å
Mg ×1 at 0.5000 0.5000 0.6712; neighbours 4 Sn at 3.14–3.17 Å, 8 Mg at 3.15–3.30 Å
Mg ×1 at 0.5000 0.0000 0.3313; neighbours 8 Mg at 3.14–3.30 Å, 4 Sn at 3.17 Å
Mg ×1 at 0.0000 0.0000 0.8294; neighbours 10 Mg at 3.14–3.30 Å, 2 Sn at 3.15 Å
Sn ×1 at 0.0000 0.5000 0.1680; neighbours 10 Mg at 3.14–3.17 Å, 2 Sn at 3.30 Å
Volume 90.9 Å³ per formula unit, formation energy -0.30 eV per formula unit

* * *

Crystal structure (±0.05 eV/atom)

MgSn2
Space group R32 (No. 155), 18 atoms in the conventional cell
Cell: a = 5.722 Å, c = 15.560 Å
Mg ×6 at 0.3333 0.6667 0.8373; neighbours 9 Sn at 3.18–3.30 Å, 3 Mg at 3.31 Å
Sn ×9 at 0.6590 0.9923 0.6667; neighbours 4 Mg at 3.18–3.24 Å, 8 Sn at 3.23–3.34 Å
Sn ×3 at 0.6667 0.3333 0.8333; neighbours 6 Sn at 3.23 Å, 6 Mg at 3.30 Å
Volume 73.5 Å³ per formula unit, formation energy -0.012 eV/atom

-----

# Crystal structures (computed, machine-learned potential, ±0.05 eV per atom)

Li2Pr2Ge3
Space group Cmcm (No. 63), 28 atoms in the conventional cell
Cell: a = 4.411 Å, b = 18.653 Å, c = 6.889 Å
Li ×8 at 0.0000 0.6901 0.4378; neighbours 4 Ge at 2.56–2.73 Å, 1 Li at 2.59 Å, 5 Pr at 3.10–3.64 Å
Pr ×4 at 0.0000 0.9485 0.7500; neighbours 9 Ge at 3.11–3.30 Å, 4 Li at 3.64 Å, 7 Pr at 3.92–4.41 Å
Pr ×4 at 0.5000 0.6586 0.7500; neighbours 6 Li at 3.10–3.14 Å, 8 Ge at 3.12–3.63 Å, 5 Pr at 3.92–4.41 Å
Ge ×8 at 0.0000 0.5617 0.9321; neighbours 2 Ge at 2.48–2.51 Å, 1 Li at 2.56 Å, 6 Pr at 3.11–3.30 Å
Ge ×4 at 0.0000 0.7801 0.7500; neighbours 6 Li at 2.62–2.73 Å, 5 Pr at 3.14–3.63 Å
Volume 141.7 Å³ per formula unit, formation energy -5.51 eV per formula unit

CoBi6P2O14F2
Space group C2/c (No. 15), 100 atoms in the conventional cell
Cell: a = 16.603 Å, b = 5.516 Å, c = 16.852 Å, β = 108.36 °
Co ×4 at 0.5000 0.5000 0.0000; neighbours 6 O at 1.95–2.22 Å
Bi ×8 at 0.6040 0.5712 0.3226; neighbours 4 O at 2.15–2.29 Å
Bi ×8 at 0.2017 0.0578 0.1684; neighbours 6 O at 2.12–2.66 Å
Bi ×8 at 0.4374 0.1058 0.3318; neighbours 7 O at 2.18–2.89 Å
P ×8 at 0.3744 0.0145 0.0018; neighbours 3 O at 1.50–1.52 Å, 1 F at 1.58 Å
O ×8 at 0.0676 0.9684 0.1171; neighbours 1 Co at 1.95 Å, 2 Bi at 2.18 Å
O ×4 at 0.5000 0.7900 0.2500; neighbours 4 Bi at 2.15–2.63 Å
O ×4 at 0.5000 0.3091 0.2500; neighbours 4 Bi at 2.27–2.29 Å
O ×8 at 0.5883 0.2558 0.4626; neighbours 1 P at 1.51 Å, 1 Co at 2.22 Å, 1 Bi at 2.89 Å
O ×8 at 0.4330 0.8039 0.0346; neighbours 1 P at 1.50 Å, 1 Co at 2.19 Å
O ×8 at 0.1683 0.4855 0.0925; neighbours 1 P at 1.52 Å, 2 Bi at 2.56–2.66 Å
O ×8 at 0.3301 0.7916 0.2460; neighbours 4 Bi at 2.12–2.58 Å
O ×8 at 0.1664 0.8013 0.2577; neighbours 4 Bi at 2.18–2.54 Å
F ×8 at 0.7014 0.9751 0.4612; neighbours 1 P at 1.58 Å
Volume 366.2 Å³ per formula unit, formation energy -43.13 eV per formula unit

-----

# Relaxed crystal structure (computed, ±0.7 kcal/mol per atom)

Na7Zr2Ti2Si5PO24
Space group P1 (No. 1), 123 atoms in the conventional cell
*/

# Exercise
Write out the line further up that has "15.560".

# Solution
Cell: a = 5.722 Å, c = 15.560 Å